To do:
Which lines further down have "formation" in them? List them unchanged.

Input:
/*
Relaxed crystal structures (computed, ±1.2 kcal/mol per atom)

### Mg14LaHf
Space group P-6m2 (No. 187), 16 atoms in the conventional cell
Cell: a = 6.553 Å, c = 10.236 Å
La ×1 at 0.6667 0.3333 0.0000; neighbours 12 Mg at 3.27 Å
Hf ×1 at 0.6667 0.3333 0.5000; neighbours 12 Mg at 3.10–3.28 Å
Mg ×3 at 0.6823 0.8411 0.0000; neighbours 10 Mg at 3.12–3.43 Å, 2 La at 3.28 Å
Mg ×3 at 0.6646 0.8323 0.5000; neighbours 10 Mg at 3.10–3.30 Å, 2 Hf at 3.28 Å
Mg ×6 at 0.8338 0.1662 0.2607; neighbours 10 Mg at 3.10–3.29 Å, 1 Hf at 3.10 Å, 1 La at 3.27 Å
Mg ×2 at 0.3333 0.6667 0.2410; neighbours 12 Mg at 3.16–3.28 Å
Volume 380.7 Å³ per formula unit, formation energy 23 kcal/mol
Same arrangement of atoms: Mg14ZrCo, CaMg14Sn, Mg14NbGa, Mg14AlGa

### NaSc2Nb2P5SO24
Space group P1 (No. 1), 105 atoms in the conventional cell
Cell: a = 8.666 Å, b = 8.672 Å, c = 22.285 Å, α = 90.07 °, β = 90.17 °, γ = 119.85 °
Na: neighbours 6 O at 2.41–2.59 Å
Sc: neighbours 6 O at 1.97–2.14 Å
Nb: neighbours 6 O at 1.87–2.16 Å
P: neighbours 4 O at 1.48–1.59 Å
S: neighbours 4 O at 1.44–1.50 Å
O: neighbours 0 to 1 P at 1.48–1.59 Å, 0 to 1 Nb at 1.87–2.16 Å, 0 to 1 S at 1.44–1.50 Å, 0 to 1 Sc at 1.97–2.14 Å, 0 to 1 Na at 2.41–2.59 Å
Volume 484.2 Å³ per formula unit, formation energy -2217 kcal/mol
*/

Result:
Volume 380.7 Å³ per formula unit, formation energy 23 kcal/mol
Volume 484.2 Å³ per formula unit, formation energy -2217 kcal/mol